Upgrade AWS RDS MySQL Engine from 5.7 to 8.0
I. Overview
Version & Tools
A version has format MAJOR.MINOR.PATCH
, cause we upgrade from MySQL 5.7
to 8.0
, so it’s a MAJOR upgrade.
Major version upgrades can contain database changes that are not backward-compatible with existing applications. As a result, you must manually perform major version upgrades of your DB instances. [1]
=> We must upgrade manually.
For major version upgrades, you must manually modify the DB engine version through the AWS Management Console, AWS CLI, or RDS API. [2]
=> We can use AWS Console, AWS CLI or RDS API. When I try to upgrade MySQL engine in AWS RDS, I use AWS CLI for reuseable and reduce human errors.
There are 2 ways to upgrade MySQL engine version in AWS RDS:
- Upgrade Directly: Upgrade current DB instance from MySQL v5.7 to v8.0
- Use a Read Replica to reduce downtime when upgrading a MySQL DB:
- Create a read replica from master DB instance.
- Upgrade MySQL engine version in this read replica instance.
- Promote this instance to a standalone DB instance => new master DB instance.
- Change DNS endpoint, point RDS endpoint to new master DB instance’s endpoint.
No matter which way we choose, we need to prepare carefully before upgrading.
II. Before Upgrading
Prechecks for upgrades from MySQL 5.7 to 8.0
MySQL 8.0 includes a number of incompatibilities with MySQL 5.7. These incompatibilities can cause problems during an upgrade from MySQL 5.7 to MySQL 8.0. So, some preparation might be required on your database for the upgrade to be successful. [1]
We need to ensure that there must be no tables that use obsolete data types, no orphan *.frm
files, no keyword violations, … (detail here).
When we start an upgrade, AWS RDS run prechecks automatically to detect these incompatibilities. If there are incompatibilities, RDS prevents the upgrade and provides a log for us to learn about them.
I think it’s better if we create a test instance from staging db snapshot, try to upgrade, get log file which show all incompatiblities and fix them locally.
MySQL provides nice guide to help us:
Backup data
Please ensure that Auto backup feature is enabled (or backup retention period
value is greater than 0).
Amazon RDS takes two DB snapshots during the upgrade process. The first DB snapshot is of the DB instance before any upgrade changes have been made. If the upgrade doesn’t work for your databases, you can restore this snapshot to create a DB instance running the old version. The second DB snapshot is taken when the upgrade completes.
Amazon RDS only takes DB snapshots if you have set the backup retention period for your DB instance to a number greater than 0. To change your backup retention period, see Modifying an Amazon RDS DB instance. [1]
If this option is not enabled, we need to create snapshot manually.
A snapshot is taken (if backups are enabled) while the instance is still running on the previous version. If Amazon RDS doesn’t find any recent backups, a full snapshot is taken during the upgrade process, which can impact the overall upgrade time. [3]
=> Create snapshot before we upgrade. It will reduce upgrade time.
aws rds create-db-snapshot \
--db-instance-identifier $db_instance_name \
--db-snapshot-identifier $db_snapshot_name
Upgrade DB instance OS (Optional)
To perform a major version upgrade for a MySQL version 5.6 DB instance on Amazon RDS to MySQL version 5.7 or later, first perform any available OS updates. After OS updates are complete, upgrade to each major version: 5.6 to 5.7 and then 5.7 to 8.0. MySQL DB instances created before April 24, 2014, show an available OS update until the update has been applied. For more information on OS updates, see Applying updates for a DB instance. [1]
=> It’s better if DB instance OS is up to date before we upgrade.
Recheck targets which are needed to be upgraded > If your MySQL DB instance is using read replicas, you must upgrade all of the read replicas before upgrading the source instance. > > If your DB instance is in a Multi-AZ deployment, both the primary and standby replicas are upgraded. Your DB instance will not be available until the upgrade is complete.
=> We need to upgrade Read Replicas instances, and DB instances in other AZ.
III. Upgrading Approach
Highly Recommended: testing an upgrade before make it real
1. Upgrade Directly
Tested with this command aws-rds-upgrade#upgrade-directly.
aws rds modify-db-instance \
--db-instance-identifier $db_instance_name \
--engine-version $new_mysql_version \
--allow-major-version-upgrade \
Downtime Duration
Database engine upgrades require downtime. The duration of the downtime varies based on the size of your DB instance.
MySQL major version upgrades typically complete in about 10 minutes. Some upgrades might take longer because of the DB instance class size or because the instance doesn’t follow certain operational guidelines in Best practices for Amazon RDS. [1]
Tested with free-tier db instance db.t3.micro
, it takes ~12 minutes to fully upgrade.
However, in upgrading process, the instance shuts down in a special mode called a slow shutdown
to ensure data consistency, so first 5 minutes of upgrading process, our Rails app can still connect to DB.
2. Using a read replica to reduce downtime
This approach requires DB instance is enable Auto Backup
Tested commands: aws-rds-upgrade#use-read-replica.
Steps to upgrade (detail):
- Create a read replica of your MySQL 5.7 instance.
- (Optional) When the read replica has been created and
, convert the read replica into a Multi-AZ deployment and enable backups. - When the read replica
, upgrade the read replica to MySQL 8.0. (Use AWS Console or AWS CLI). - When the upgrade is complete and Status shows Available, verify that the upgraded read replica is up-to-date with the source MySQL 5.7 DB instance.
- (Optional) Create a read replica of your read replica.
- (Optional) Configure a custom DB parameter group for the read replica.
Make your MySQL 8.0 read replica a standalone DB instance.
When you promote your MySQL 8.0 read replica to a standalone DB instance, it no longer is a replica of your MySQL 5.7 DB instance. We recommend that you promote your MySQL 8.0 read replica during a maintenance window when your source MySQL 5.7 DB instance is in read-only mode and all write operations are suspended. When the promotion is completed, you can direct your write operations to the upgraded MySQL 8.0 DB instance to ensure that no write operations are lost.
In addition, we recommend that, before promoting your MySQL 8.0 read replica, you perform all necessary data definition language (DDL) operations on your MySQL 8.0 read replica. An example is creating indexes. This approach avoids negative effects on the performance of the MySQL 8.0 read replica after it has been promoted. [1]
Direct your applications to the new MySQL 8.0 DB instance. (Update DNS endpoint or DB setting in app)
Downtime Duration
The advantages of this method:
Short downtime: When read replica instance is upgraded, our app can still access to
db instance. After upgrading, all new data will be synchorized fromprimary
toread replica
Downtime = Time to promote read replica to standalone instance + Time to change DNS endpoint/DB setting app
.I tested with free-tier db instance, it takes ~5 minutes to promote read replica instance.
Easy to rollback: If there are any problems with upgrading process, we can easy rollback by changing DNS endpoint/DB endpoint to
DB instance.
More articles about this approach
- Upgrading to RDS MySQL 8.0 with minimum downtime
- Upgrading a MySQL DB on AWS RDS
- Our MySQL RDS Upgrade Journey: Cutting Down Downtime by 11,200% and Lessons Learned
- Zero Downtime Maintenances on MySQL RDS
IV. After upgrading
Recheck if upgrading process is done
We can use this command to check if status of upgraded DB instance is Available
aws rds wait db-instance-available --db-instance-identifier $db_instance_name
Retest the system
Connect Rails app with new DB instance, and retest behaviors.
Rollback incase upgrade failed
1. In case we upgrade DB instance directly
After the upgrade is complete, you can’t revert to the previous version of the database engine. If you want to return to the previous version, restore the first DB snapshot taken to create a new DB instance. [1]
We can not rollback current engine (v8.0) to old engine (v5.7). We must restore a latest snapshot which is created before upgrade into a new db instance:
new_db_instance_name="new-rds-upgrade-testing" aws rds restore-db-instance-from-db-snapshot \ --db-instance-identifier $new_db_instance_name \ --db-snapshot-identifier $db_snapshot_name
Update the end points in Route 53 to point to the new RDS. If there is no DNS endpoint, update the new RDS endpoints in your application configuration so that it starts fetching data from new MySQL RDS instance.
2. In case we upgrade by using external replication
- We just need to upgrade DNS endpoint to old DB endpoint (v5.7) cause this DB instance is dependent with new RDS master instance (v8.0).
- We recommend use second approach: “Upgrade using a Read Replica” cause this approach has short downtime duration and easy to rollback.
- We should prepare carefully before executing upgrade:
- Prechecks for upgrades.
- Backup data to snapshot.
- Testing an upgrade with test DB instance.
- We should use script to: backup, upgrade and rollback. So that, we can reduce risks.

Exercise.
One line further on contains "NCC1CCN(c2ccccc2)CC1". Quote it in full.

Given.
=====
Effects of one substituent, calculated (isolated molecules, 298.15 K, machine-learned potential, ±2 kJ/mol)

Bond dissociation enthalpy:

| substituent | molecule | product | bond dissociation enthalpy (kJ/mol) |
| --- | --- | --- | --- |
| aminomethyl | NCC1CCN(c2ccccc2)CC1 | NCC1C[CH]N(c2ccccc2)CC1 + [H] | 364 |
| hydroxymethyl | OCC1CCN(c2ccccc2)CC1 | OCC1C[CH]N(c2ccccc2)CC1 + [H] | 372 |
| formyl | O=CC1CCN(c2ccccc2)CC1 | O=CC1C[CH]N(c2ccccc2)CC1 + [H] | 374 |
| amino | NC1CCN(c2ccccc2)CC1 | NC1C[CH]N(c2ccccc2)CC1 + [H] | 378 |
| chloro | ClC1CCN(c2ccccc2)CC1 | ClC1C[CH]N(c2ccccc2)CC1 + [H] | 378 |
| methoxycarbonyl | COC(=O)C1CCN(c2ccccc2)CC1 | COC(=O)C1C[CH]N(c2ccccc2)CC1 + [H] | 378 |
| cyano | N#CC1CCN(c2ccccc2)CC1 | N#CC1C[CH]N(c2ccccc2)CC1 + [H] | 378 |
| trifluoromethyl | FC(F)(F)C1CCN(c2ccccc2)CC1 | FC(F)(F)C1C[CH]N(c2ccccc2)CC1 + [H] | 379 |
| vinyl | C=CC1CCN(c2ccccc2)CC1 | C=CC1C[CH]N(c2ccccc2)CC1 + [H] | 380 |
| bromo | BrC1CCN(c2ccccc2)CC1 | BrC1C[CH]N(c2ccccc2)CC1 + [H] | 381 |
| acetamido | CC(=O)NC1CCN(c2ccccc2)CC1 | CC(=O)NC1C[CH]N(c2ccccc2)CC1 + [H] | 381 |
| acetyl | CC(=O)C1CCN(c2ccccc2)CC1 | CC(=O)C1C[CH]N(c2ccccc2)CC1 + [H] | 383 |
| methylthio | CSC1CCN(c2ccccc2)CC1 | CSC1C[CH]N(c2ccccc2)CC1 + [H] | 384 |
| nitro | O=[N+]([O-])C1CCN(c2ccccc2)CC1 | O=[N+]([O-])C1C[CH]N(c2ccccc2)CC1 + [H] | 384 |
| H | c1ccc(N2CCCCC2)cc1 | [CH]1CCCCN1c1ccccc1 + [H] | 384 |
| methyl | CC1CCN(c2ccccc2)CC1 | CC1C[CH]N(c2ccccc2)CC1 + [H] | 384 |
| carbamoyl | NC(=O)C1CCN(c2ccccc2)CC1 | NC(=O)C1C[CH]N(c2ccccc2)CC1 + [H] | 385 |
| fluoro | FC1CCN(c2ccccc2)CC1 | FC1C[CH]N(c2ccccc2)CC1 + [H] | 387 |
| acetoxy | CC(=O)OC1CCN(c2ccccc2)CC1 | CC(=O)OC1C[CH]N(c2ccccc2)CC1 + [H] | 391 |
| isopropyl | CC(C)C1CCN(c2ccccc2)CC1 | CC(C)C1C[CH]N(c2ccccc2)CC1 + [H] | 393 |

| substituent | molecule | product | bond dissociation enthalpy (kJ/mol) |
| --- | --- | --- | --- |
| bromo | BrC1CCN(Cc2ccccc2)C1 | BrC1[CH]CN(Cc2ccccc2)C1 + [H] | 405 |
| methylthio | CSC1CCN(Cc2ccccc2)C1 | CSC1[CH]CN(Cc2ccccc2)C1 + [H] | 405 |
| methylsulfonyl | CS(=O)(=O)C1CCN(Cc2ccccc2)C1 | CS(=O)(=O)C1[CH]CN(Cc2ccccc2)C1 + [H] | 407 |
| H | c1ccc(CN2CCCC2)cc1 | [CH]1CCN(Cc2ccccc2)C1 + [H] | 408 |
| chloro | ClC1CCN(Cc2ccccc2)C1 | ClC1[CH]CN(Cc2ccccc2)C1 + [H] | 409 |
| ethyl | CCC1CCN(Cc2ccccc2)C1 | CCC1[CH]CN(Cc2ccccc2)C1 + [H] | 409 |
| isopropyl | CC(C)C1CCN(Cc2ccccc2)C1 | CC(C)C1[CH]CN(Cc2ccccc2)C1 + [H] | 410 |
| formyl | O=CC1CCN(Cc2ccccc2)C1 | O=CC1[CH]CN(Cc2ccccc2)C1 + [H] | 410 |
| aminomethyl | NCC1CCN(Cc2ccccc2)C1 | NCC1[CH]CN(Cc2ccccc2)C1 + [H] | 410 |
| phenyl | c1ccc(CN2CCC(c3ccccc3)C2)cc1 | [CH]1CN(Cc2ccccc2)CC1c1ccccc1 + [H] | 410 |
| hydroxymethyl | OCC1CCN(Cc2ccccc2)C1 | OCC1[CH]CN(Cc2ccccc2)C1 + [H] | 412 |
| acetamido | CC(=O)NC1CCN(Cc2ccccc2)C1 | CC(=O)NC1[CH]CN(Cc2ccccc2)C1 + [H] | 412 |
| amino | NC1CCN(Cc2ccccc2)C1 | NC1[CH]CN(Cc2ccccc2)C1 + [H] | 412 |
| ethynyl | C#CC1CCN(Cc2ccccc2)C1 | C#CC1[CH]CN(Cc2ccccc2)C1 + [H] | 413 |
| methoxycarbonyl | COC(=O)C1CCN(Cc2ccccc2)C1 | COC(=O)C1[CH]CN(Cc2ccccc2)C1 + [H] | 413 |
| acetoxy | CC(=O)OC1CCN(Cc2ccccc2)C1 | CC(=O)OC1[CH]CN(Cc2ccccc2)C1 + [H] | 414 |
| cyano | N#CC1CCN(Cc2ccccc2)C1 | N#CC1[CH]CN(Cc2ccccc2)C1 + [H] | 414 |
| trifluoromethyl | FC(F)(F)C1CCN(Cc2ccccc2)C1 | FC(F)(F)C1[CH]CN(Cc2ccccc2)C1 + [H] | 414 |
| dimethylamino | CN(C)C1CCN(Cc2ccccc2)C1 | CN(C)C1[CH]CN(Cc2ccccc2)C1 + [H] | 414 |
| nitro | O=[N+]([O-])C1CCN(Cc2ccccc2)C1 | O=[N+]([O-])C1[CH]CN(Cc2ccccc2)C1 + [H] | 416 |
=====

Solution.
| aminomethyl | NCC1CCN(c2ccccc2)CC1 | NCC1C[CH]N(c2ccccc2)CC1 + [H] | 364 |